**Request**
Copy the lines further down exactly.

**Material**
____________
Relaxed crystal structures (computed, from a machine-learned potential, ±0.9 kcal/mol per atom)

CoSI
Space group R3m (No. 160), 9 atoms in the conventional cell
Cell: a = 3.515 Å, c = 17.379 Å
Co ×3 at 0.0000 0.0000 0.9845
S ×3 at 0.3333 0.6667 0.9217
I ×3 at 0.0000 0.0000 0.7438
Volume 62.0 Å³ per formula unit, formation energy -13 kcal/mol

---

Li3BS3
Space group Pnma (No. 62), 28 atoms in the conventional cell
Cell: a = 8.066 Å, b = 10.017 Å, c = 6.100 Å
Li ×8 at 0.1710 0.9916 0.6019
Li ×4 at 0.4937 0.7500 0.5520
B ×4 at 0.3822 0.2500 0.8808
S ×8 at 0.4240 0.0931 0.7385
S ×4 at 0.7021 0.7500 0.8409
Volume 123.2 Å³ per formula unit, formation energy -195 kcal/mol

---

Rb4MgCr4U4O24
Space group P1 (No. 1), 37 atoms in the conventional cell
Cell: a = 7.052 Å, b = 8.238 Å, c = 10.282 Å, α = 91.16 °, β = 104.29 °, γ = 90.42 °
Rb ×1 at 0.0398 0.7574 0.3763
Rb ×1 at 0.9639 0.2461 0.1323
Rb ×1 at 0.0024 0.7380 0.7987
Rb ×1 at 0.9651 0.2323 0.6570
Mg ×1 at 0.1620 0.6269 0.0865
U ×1 at 0.5294 0.4670 0.3242
U ×1 at 0.4857 0.9676 0.1711
U ×1 at 0.4812 0.5236 0.6814
U ×1 at 0.5116 0.0284 0.8234
Cr ×1 at 0.3677 0.1398 0.4404
Cr ×1 at 0.6445 0.6454 0.0558
Cr ×1 at 0.6025 0.8615 0.5461
Cr ×1 at 0.3985 0.3655 0.9586
O ×1 at 0.1423 0.1282 0.4370
O ×1 at 0.8848 0.6271 0.0655
O ×1 at 0.8269 0.8872 0.5477
O ×1 at 0.1772 0.4331 0.9731
O ×1 at 0.3982 0.2025 0.2783
O ×1 at 0.5930 0.7024 0.2153
O ×1 at 0.5879 0.7960 0.7106
O ×1 at 0.4091 0.2973 0.7904
O ×1 at 0.7873 0.4235 0.3890
O ×1 at 0.2358 0.8617 0.1022
O ×1 at 0.2216 0.5730 0.6271
O ×1 at 0.7674 0.0954 0.8702
O ×1 at 0.2556 0.9680 0.7607
O ×1 at 0.7390 0.4749 0.7359
O ×1 at 0.7355 0.0361 0.2481
O ×1 at 0.2658 0.5261 0.2583
O ×1 at 0.4669 0.5822 0.9039
O ×1 at 0.5265 0.0649 0.5991
O ×1 at 0.4547 0.3444 0.5013
O ×1 at 0.4315 0.9293 0.3878
O ×1 at 0.4236 0.1440 0.0074
O ×1 at 0.5379 0.6519 0.4906
O ×1 at 0.5920 0.8618 0.0031
O ×1 at 0.5888 0.4226 0.1082
Volume 578.7 Å³ per formula unit, formation energy -2279 kcal/mol


Lowest-energy products of mixtures of solids, 0 K (computed)

Tb2S3 + 6 Li ⟶ 2 Tb + 3 Li2S
Formation energies (kJ/mol): Tb2S3 −1156; Li 0; Tb 0; Li2S −447.
ΔE = 2×(0) + 3×(−447) − 1×(−1156) − 6×(0) = −185 ± 40 kJ/mol

2 CuS + Hf ⟶ 2 Cu + HfS2
Formation energies (kJ/mol): CuS −54; Hf 0; Cu 0; HfS2 −515.
ΔE = 2×(0) + 1×(−515) − 2×(−54) − 1×(0) = −407 ± 16 kJ/mol

---

3 SnCl4 + 4 Ho ⟶ 3 Sn + 4 HoCl3   −2228 ± 40 kJ/mol
KCl + Zr: no products of lower energy found
4 RbF + La ⟶ 3 Rb + RbLaF4   −75 ± 17 kJ/mol
HgS + 2 Na ⟶ Hg + Na2S   −323 ± 13 kJ/mol

---

PrI3 + Cr: no products of lower energy found

3 ReCl4 + 4 La ⟶ 3 Re + 4 LaCl3
Formation energies (eV): ReCl4 -3.54; La 0.00; Re 0.00; LaCl3 -11.15.
ΔE = 3×(0.00) + 4×(-11.15) − 3×(-3.54) − 4×(0.00) = -33.98 ± 0.4 eV

3 SmF3 + Tb ⟶ 3 SmF2 + TbF3
Formation energies (eV): SmF3 -17.5446; Tb 0.0000; SmF2 -12.2392; TbF3 -17.6018.
ΔE = 3×(-12.2392) + 1×(-17.6018) − 3×(-17.5446) − 1×(0.0000) ≈ -1.69 ± 0.3 eV
____________

**Reply**
Relaxed crystal structures (computed, from a machine-learned potential, ±0.9 kcal/mol per atom)

CoSI
Space group R3m (No. 160), 9 atoms in the conventional cell
Cell: a = 3.515 Å, c = 17.379 Å
Co ×3 at 0.0000 0.0000 0.9845
S ×3 at 0.3333 0.6667 0.9217
I ×3 at 0.0000 0.0000 0.7438
Volume 62.0 Å³ per formula unit, formation energy -13 kcal/mol

---

Li3BS3
Space group Pnma (No. 62), 28 atoms in the conventional cell
Cell: a = 8.066 Å, b = 10.017 Å, c = 6.100 Å
Li ×8 at 0.1710 0.9916 0.6019
Li ×4 at 0.4937 0.7500 0.5520
B ×4 at 0.3822 0.2500 0.8808
S ×8 at 0.4240 0.0931 0.7385
S ×4 at 0.7021 0.7500 0.8409
Volume 123.2 Å³ per formula unit, formation energy -195 kcal/mol

---

Rb4MgCr4U4O24
Space group P1 (No. 1), 37 atoms in the conventional cell
Cell: a = 7.052 Å, b = 8.238 Å, c = 10.282 Å, α = 91.16 °, β = 104.29 °, γ = 90.42 °
Rb ×1 at 0.0398 0.7574 0.3763
Rb ×1 at 0.9639 0.2461 0.1323
Rb ×1 at 0.0024 0.7380 0.7987
Rb ×1 at 0.9651 0.2323 0.6570
Mg ×1 at 0.1620 0.6269 0.0865
U ×1 at 0.5294 0.4670 0.3242
U ×1 at 0.4857 0.9676 0.1711
U ×1 at 0.4812 0.5236 0.6814
U ×1 at 0.5116 0.0284 0.8234
Cr ×1 at 0.3677 0.1398 0.4404
Cr ×1 at 0.6445 0.6454 0.0558
Cr ×1 at 0.6025 0.8615 0.5461
Cr ×1 at 0.3985 0.3655 0.9586
O ×1 at 0.1423 0.1282 0.4370
O ×1 at 0.8848 0.6271 0.0655
O ×1 at 0.8269 0.8872 0.5477
O ×1 at 0.1772 0.4331 0.9731
O ×1 at 0.3982 0.2025 0.2783
O ×1 at 0.5930 0.7024 0.2153
O ×1 at 0.5879 0.7960 0.7106
O ×1 at 0.4091 0.2973 0.7904
O ×1 at 0.7873 0.4235 0.3890
O ×1 at 0.2358 0.8617 0.1022
O ×1 at 0.2216 0.5730 0.6271
O ×1 at 0.7674 0.0954 0.8702
O ×1 at 0.2556 0.9680 0.7607
O ×1 at 0.7390 0.4749 0.7359
O ×1 at 0.7355 0.0361 0.2481
O ×1 at 0.2658 0.5261 0.2583
O ×1 at 0.4669 0.5822 0.9039
O ×1 at 0.5265 0.0649 0.5991
O ×1 at 0.4547 0.3444 0.5013
O ×1 at 0.4315 0.9293 0.3878
O ×1 at 0.4236 0.1440 0.0074
O ×1 at 0.5379 0.6519 0.4906
O ×1 at 0.5920 0.8618 0.0031
O ×1 at 0.5888 0.4226 0.1082
Volume 578.7 Å³ per formula unit, formation energy -2279 kcal/mol


Lowest-energy products of mixtures of solids, 0 K (computed)

Tb2S3 + 6 Li ⟶ 2 Tb + 3 Li2S
Formation energies (kJ/mol): Tb2S3 −1156; Li 0; Tb 0; Li2S −447.
ΔE = 2×(0) + 3×(−447) − 1×(−1156) − 6×(0) = −185 ± 40 kJ/mol

2 CuS + Hf ⟶ 2 Cu + HfS2
Formation energies (kJ/mol): CuS −54; Hf 0; Cu 0; HfS2 −515.
ΔE = 2×(0) + 1×(−515) − 2×(−54) − 1×(0) = −407 ± 16 kJ/mol

---

3 SnCl4 + 4 Ho ⟶ 3 Sn + 4 HoCl3   −2228 ± 40 kJ/mol
KCl + Zr: no products of lower energy found
4 RbF + La ⟶ 3 Rb + RbLaF4   −75 ± 17 kJ/mol
HgS + 2 Na ⟶ Hg + Na2S   −323 ± 13 kJ/mol

---

PrI3 + Cr: no products of lower energy found

3 ReCl4 + 4 La ⟶ 3 Re + 4 LaCl3
Formation energies (eV): ReCl4 -3.54; La 0.00; Re 0.00; LaCl3 -11.15.
ΔE = 3×(0.00) + 4×(-11.15) − 3×(-3.54) − 4×(0.00) = -33.98 ± 0.4 eV

3 SmF3 + Tb ⟶ 3 SmF2 + TbF3
Formation energies (eV): SmF3 -17.5446; Tb 0.0000; SmF2 -12.2392; TbF3 -17.6018.
ΔE = 3×(-12.2392) + 1×(-17.6018) − 3×(-17.5446) − 1×(0.0000) ≈ -1.69 ± 0.3 eV